The Book of Amos: Lesson Twenty-One (Amos 8:4–10) – The Thoughts of Worshippers

Hear this, O ye that would swallow up the needy, and cause the poor of the land to fail, saying, When will the new moon be gone, that we may sell grain? and the sabbath, that we may set forth wheat, making the ephah small, and the shekel great, and dealing falsely with balances of deceit; that we may buy the poor for silver, and the needy for a pair of shoes, and sell the refuse of the wheat? Jehovah hath sworn by the excellency of Jacob, Surely I will never forget any of their works. Shall not the land tremble for this, and every one mourn that dwelleth therein? yea, it shall rise up wholly like the River; and it shall be troubled and sink again, like the River of Egypt. And it shall come to pass in that day, saith the Lord Jehovah, that I will cause the sun to go down at noon, and I will darken the earth in the clear day. And I will turn your feasts into mourning, and all your songs into lamentation; and I will bring sackcloth upon all loins, and baldness upon every head; and I will make it as the mourning for an only son, and the end thereof as a bitter day.

In these verses Amos pictures the Israelites of his day as they observe their religious feasts and the sabbath. As has been noted before, the people are very religious. The sabbath was the important day in their religious life. That day was not neglected. They closed their places of business and went to their places of worship. This was done in obedience to the law of God…no work, no business on the sabbath. They respected this law and would not have thought of violating it by conducting their business on the day which God had chosen for himself. Outwardly the law was kept.

The prophet, however, does not only look upon the outward observance of the holy days, but he is also interested in their thoughts as they are engaged in worship. Have they also closed their minds to the affairs of the world of business as they closed their shop doors the previous evening? Is the mind now centered on the word of the living God? Is this the day on which they will be strengthened spiritually to cope with the world about them on the following days?

Unrelated to the article above, calculated results:
/*
# Computed tautomeric equilibria (gas phase, 298.15 K, from a machine-learned potential, ±0.02 eV)

{"tautomer_a": "N=C(O)c1cc(C(F)(F)F)on1", "tautomer_b": "NC(=O)c1cc(C(F)(F)F)on1", "delta_h_a_to_b_ev": -0.563, "delta_g_a_to_b_ev": -0.588}

-----

Geometry (calculated, gas phase, Å, at the energy minimum)

16
C7H8O
H 2.464 0.012 0.159
H 1.800 -0.498 -2.163
H -0.866 -0.559 -1.316
H -3.413 1.088 -0.976
H -0.565 -1.174 2.772
C -0.222 -0.519 1.995
C -0.496 0.801 1.314
C 0.545 -0.251 0.992
H 0.858 0.839 -1.496
C 1.561 -0.573 -0.030
C -1.644 0.933 0.439
O -0.117 -0.969 -1.761
H -0.191 1.726 1.793
C 1.043 -0.237 -1.426
C -2.577 1.011 -0.325
H 1.820 -1.630 0.030
SMILES: C#C[C@H]1C=C1CCO

37
C13H22N2
H 3.947 1.772 -0.155
H -2.064 -2.127 -2.793
H 1.516 -1.781 -0.541
C 3.400 2.005 0.741
H -3.596 -1.921 1.093
H 1.630 2.908 -1.224
H 0.259 -1.292 -2.590
C 0.454 -1.537 -0.454
C 1.193 2.283 -0.445
H 0.065 -2.206 0.315
H -1.253 -1.367 1.746
C 0.363 -0.094 0.050
C -1.036 0.378 0.475
C -2.493 -2.327 -0.689
C 3.774 2.085 2.056
N 2.062 2.316 0.715
C 0.977 0.867 -0.967
H -1.592 0.734 -0.397
H -2.426 -0.115 2.033
H 0.249 2.740 -0.152
H 1.939 0.470 -1.304
H 0.013 -2.916 -2.006
H 4.751 1.924 2.477
H -1.894 -3.130 -0.250
H 0.688 2.823 2.263
H 0.989 -0.062 0.950
H 0.336 0.931 -1.850
C -1.894 -0.642 1.239
C -2.954 -1.364 0.406
C -1.726 -1.686 -1.855
H -1.981 -0.627 -1.920
H -0.902 1.254 1.113
N 2.701 2.430 2.841
H -3.593 -0.605 -0.057
C 1.698 2.554 2.002
C -0.209 -1.868 -1.788
H -3.390 -2.808 -1.082
SMILES: c1cn(CCC2CCCCCCC2)cn1

26
C8H16BrP
H 1.856 2.677 -0.579
Br -1.283 2.805 -0.512
H 3.355 1.697 1.173
C -0.964 -0.470 -1.197
C -2.702 -2.459 -0.298
C 0.108 1.510 0.018
H -1.865 0.131 -1.340
H 0.458 0.942 -2.011
H 1.135 -0.139 -0.806
H -0.285 1.080 0.938
C 1.382 2.238 0.290
C 0.057 -2.813 -0.034
H 2.129 3.862 1.599
C 2.290 1.657 1.344
H 1.943 0.776 1.865
H -0.854 -1.107 -2.079
C 0.247 0.449 -1.060
C 1.558 2.947 1.595
H -0.001 -3.198 -1.054
H -2.908 -3.283 0.384
P -1.228 -1.537 0.286
H -3.569 -1.799 -0.298
H 1.049 -2.396 0.133
H -2.558 -2.858 -1.303
H 0.723 2.925 2.280
H -0.075 -3.639 0.664
SMILES: CP(C)CC[C@H](Br)C1CC1

27
C8H16O2S
C -1.782 0.893 -0.660
H -0.306 1.782 0.578
C 0.562 0.001 -0.325
H 1.001 0.735 -3.053
C -0.872 -1.257 1.348
H 0.520 0.896 2.352
H 1.173 -0.583 3.040
H 1.586 0.335 -0.505
C 1.418 -2.040 0.769
C -0.344 1.226 -0.357
H -0.842 -1.903 2.227
S 0.163 2.470 -1.590
H 1.022 -2.662 -0.035
H 1.460 -2.644 1.676
O -2.149 0.067 -1.457
H 0.421 2.178 -3.899
H -1.332 -1.812 0.530
C 0.542 -0.807 0.984
H 0.279 -0.653 -1.152
H -1.516 -0.410 1.591
H -3.524 1.431 -0.267
O -2.638 1.662 0.039
C 0.210 1.479 -3.094
H -0.749 0.998 -3.272
H 2.137 0.352 1.894
H 2.437 -1.751 0.506
C 1.126 0.017 2.131
SMILES: CS[C@H](CC(C)(C)C)C(=O)O

-----

Bond lengths and angles, calculated (isolated molecules, atoms numbered as in the SMILES, hydrogens last):

CN(c1nccc(C(=O)B(O)O)n1)c1nccc(CCO)c1Cl:

bond: length (Å)
- C1-N2: 1.459
- N2-C3: 1.365
- C3:N4: 1.342
- N4:C5: 1.329
- C5:C6: 1.388
- C6:C7: 1.386
- C7-C8: 1.505
- C8=O9: 1.223
- C8-B10: 1.624
- B10-O11: 1.345
- B10-O12: 1.350
- C7:N13: 1.335
- N2-C14: 1.412
- C14:N15: 1.328
- N15:C16: 1.334
- C16:C17: 1.386
- C17:C18: 1.393
- C18-C19: 1.503
- C19-C20: 1.517
- C20-O21: 1.421
- C18:C22: 1.396
- C22-Cl23: 1.726
- N13:C3: 1.343
- C22:C14: 1.398
- C1-H24: 1.089
- C1-H25: 1.085
- C1-H26: 1.085
- C5-H27: 1.083
- C6-H28: 1.078
- O11-H29: 0.973
- O12-H30: 0.963
- C16-H31: 1.082
- C17-H32: 1.079
- C19-H33: 1.093
- C19-H34: 1.094
*/



Their thoughts do not wander while they are worshipping; they are fixed on the world of business! While they sing lustily:

(a data listing from elsewhere)
+++
# Electron affinities of radicals, calculated (gas phase, 298.15 K, ±0.02 eV)

radical,anion,electron affinity (eV)
C[N]C1CNCSC1,C[N-]C1CNCSC1,1.145
[O]c1ccc(F)nc1,[O-]c1ccc(F)nc1,2.633
[O]N=Cc1ncco1,[O-]N=Cc1ncco1,2.167
C=C([CH]C(C)=O)C1CO1,C=C([CH-]C(C)=O)C1CO1,2.181
[CH2]C(=O)CC(=C)C1CO1,C=C(CC([CH2-])=O)C1CO1,2.141
C1CC(C2CC[N]2)C1,C1CC(C2CC[N-]2)C1,0.757

-----

**Enthalpies of isomers, computed (isolated molecules, 298.15 K)**

C9H19OPSi (±0.2 kcal/mol):

isomer,ΔH relative to the lowest isomer listed (kcal/mol)
CP(C)[C@@H]1C[C@@H]1C(=O)[Si](C)(C)C,3.5
CP(C)[C@@H]1C[C@H]1C(=O)[Si](C)(C)C,0.0

C7H8N2O2 (±0.5 kcal/mol):

isomer,ΔH relative to the lowest isomer listed (kcal/mol)
N#CC[C@@H]1C(=O)N[C@H]1[C@H]1CO1,55.8
N#CC[C@@H]1NC(=O)[C@@H]1[C@@H]1CO1,55.4
C#C[C@@H]1NC(=O)[C@@H]1NC(C)=O,54.5
C#CC[C@@H]1C(=O)N[C@H]1C(N)=O,47.8
CC#C[C@@H]1NC(=O)[C@H]1C(N)=O,44.4
N[C@@H]1NC(=O)[C@@H]1c1ccco1,34.9
C#CC[C@@H]1C(=O)NC(=O)[C@H]1N,33.1
CC(=O)[C@@H]1NC(=O)[C@H]1CC#N,27.9
CC(=O)C[C@@H]1NC(=O)[C@@H]1C#N,27.4
CC(=O)[C@@H]1C(=O)N[C@H]1CC#N,26.5
N#C[C@@H]1CC[C@H](C(N)=O)C1=O,7.2
CC[C@@H]1C(=O)NC(=O)[C@H]1C#N,0.0
+++

My soul longeth, yea, even fainteth for the courts of Jehovah;

My heart and flesh cry out unto the living God—they think: When will this new moon or this sabbath be past! This day must be kept, but how irksome, how tedious! There is no profit in this day. They can scarcely wait for the end of the day of rest.

While they are worshipping their thoughts are with their business. While they are worshipping they are devising corrupt business practices! Here in Cod’s house they are making plans to make more money. They desire to get busy again to display and to sell their grain. By their evil business tactics they swallow up the needy and cause the poor of the land to fail. How do they do this? The prophet makes it very clear. They use a small measure (ephah) to measure out the grain to the buyer. He is not getting full measure. Besides this, they use a heavy shekel. The buyers came with their silver, but this silver was weighed against a shekel which was too heavy. To put it in today’s terms, they used a bushel which was too small, so that the buyer did not get a bushel; and they obtained more money than a bushel was worth. Even the product which they sell is inferior. They sell the refuse of the wheat. This is the wheat of inferior quality. Even this they sell at an exorbitant price.

If this practice continues for any length of time, the poor and needy are swallowed up. This practice brings its victims to poverty. Finally, the poor will have insufficient money to buy the necessities of life. He will then have to sell himself. Thus the poor are bought for silver. For the price of a pair of shoes the needy will have to sell themselves. Where corrupt economic practices are found the whole social structure will ultimately he ruined.

All these things they contemplate while they are engaged in worship! The sabbath is no delight to them, but rather a burden. Externally they are religious—religious customs and traditions are honored—but inwardly they rebel. No, they would not think of keeping their business places open for business on the sabbath, but all their thoughts and desires are behind the closed doors of their shops. This is formalism at its worst!

What is the divine reaction to all this? Jehovah swears by the excellency of Jacob, therefore by himself, that he will never forget any of their works. When he forgives, he forgets; but his memory can also be very long. He will not overlook this sin. It is grievous.

Will not the land tremble and its inhabitants mourn for this grievous sin? Isn’t this sinning beyond all limits? Has anyone ever heard anything like it? Now the prophet reveals the nature of the punishment for this sin. The evil that is coming will be like an earthquake. The ground underfoot will rise and sink like the waters of the Nile river when it overHows its banks and becomes a tremendously large body of water. Like the waves on such a body of water, so shall the ground be on which they stand.

Not only will the earth shake under their feet, but the heavens above will also show their displeasure. The sun win go down at noon. The earth will become dark during the clear day. This will be totally unnatural. Men will quake with fear. The ground beneath gives no stability and the skies above are dark when they should be light.

Their feasts will be changed into mourning. These feasts, which they formerly considered to be boring, will be turned into times of mourning. Their songs will be changed into lamentations. They sang these songs with their lips but not with their hearts. These same songs will become bitter lamentations. In keeping with the time of mourning and the singing of lamentations, they will be dressed in sackcloth. They will shave their heads as an expression of their grief. Their worship had been unreal. Their grief will be real. It will be like the mourning for an only son. There is no greater grief. Where there is mourning for an only son the believer may even then .find comfort. Not so in lsrael. The end is as a bitter day. There is no comfort. The mourning continues without end.

The people had often longed for the day of Jehovah to come. This is what that day will be like for them (vss. 9, 10). Why? Because they had sinned more grievously than the heathen. The heathen doesn’t worship the true God. Israel worshipped the true God falsely. Its worship is exacting because they worship him who sees the heart. Men can sin deeply while worshipping. “Keep thy foot when thou goest to the house of God.” It is so easy “to bring the sacrifice of fools.” This Israel did. Its punishment would be severe.

Question for discussion:

/*
Calculated conformers (gas phase, atoms numbered as in the SMILES, hydrogens last, from a machine-learned potential, ±0.1 kcal/mol)

CO/C(=C\CCl)C1CC1:

conformer: shape | relative energy (kcal/mol)
1: C1-O2-C3-C4 -144°; C3-C4-C5-Cl6 115°; O2-C3-C7-C8 -93° | 0.00
2: C1-O2-C3-C4 159°; C3-C4-C5-Cl6 107°; O2-C3-C7-C8 -76° | 0.34
3: C1-O2-C3-C4 149°; C3-C4-C5-Cl6 109°; O2-C3-C7-C8 163° | 0.48

CS[C@@H]1CN(C#N)CCO1:

1: C1-S2-C3-C4 -173° | 0.00
2: C1-S2-C3-C4 -176° | 0.37
3: C1-S2-C3-C4 65° | 0.48
4: C1-S2-C3-C4 -77° | 2.14
5: C1-S2-C3-C4 27° | 2.59

OB(O)/C=C/[C@@H](O)F:

1: H9-O1-B2-O3 -180°; O1-B2-O3-H10 0°; O1-B2-C4-C5 179°; C4-C5-C6-O7 -119°; C5-C6-O7-H14 45° | 0.00
2: H9-O1-B2-O3 179°; O1-B2-O3-H10 -1°; O1-B2-C4-C5 176°; C4-C5-C6-O7 11°; C5-C6-O7-H14 -172° | 0.68
3: H9-O1-B2-O3 180°; O1-B2-O3-H10 0°; O1-B2-C4-C5 -179°; C4-C5-C6-O7 116°; C5-C6-O7-H14 47° | 0.79

-----

Reaction enthalpies from bond strengths (computed, gas phase, 298.15 K, bond dissociation enthalpies in kJ/mol, from a machine-learned potential, ±3 kJ/mol)

Cc1ccc(C(C(N)=O)c2ccccc2)cc1 + F -> NC(=O)C(F)c1ccccc1 + Cc1ccccc1; broken C-C in Cc1ccc(C(C(N)=O)c2ccccc2)cc1 375, F-H in F 570; formed C-F in NC(=O)C(F)c1ccccc1 420, C-H in Cc1ccccc1 472; ΔH 945 - 892 = 53 kJ/mol

ClC(c1ccccc1)C1CO1 + C -> CC(c1ccccc1)C1CO1 + Cl; broken C-Cl in ClC(c1ccccc1)C1CO1 296, C-H in C 438; formed C-C in CC(c1ccccc1)C1CO1 321, Cl-H in Cl 431; ΔH 734 - 752 = -18 kJ/mol

-----

## Conformers, computed (isolated molecules, atoms numbered as in the SMILES, hydrogens last, from a machine-learned potential, ±0.004 eV)

### CSC[C@](N)(C#N)P(C)C

| conformer | shape | energy above the lowest (eV) |
| --- | --- | --- |
| 1 | C1-S2-C3-C4 87°; S2-C3-C4-N5 58°; C3-C4-N5-H16 -173°; C3-C4-P8-C9 179° | 0.000 |
| 2 | C1-S2-C3-C4 -99°; S2-C3-C4-N5 54°; C3-C4-N5-H16 -61°; C3-C4-P8-C9 175° | 0.059 |
| 3 | C1-S2-C3-C4 90°; S2-C3-C4-N5 59°; C3-C4-N5-H16 -58°; C3-C4-P8-C9 60° | 0.060 |
| 4 | C1-S2-C3-C4 -93°; S2-C3-C4-N5 -53°; C3-C4-N5-H16 54°; C3-C4-P8-C9 166° | 0.071 |
| 5 | C1-S2-C3-C4 -100°; S2-C3-C4-N5 56°; C3-C4-N5-H16 -63°; C3-C4-P8-C9 58° | 0.124 |

### CSC[C@](N)(C#N)[S@](C)=O

| conformer | shape | energy above the lowest (eV) |
| --- | --- | --- |
| 1 | C1-S2-C3-C4 -101°; S2-C3-C4-N5 -48°; C3-C4-N5-H16 -79°; C3-C4-S8-C9 161° | 0.000 |
| 2 | C1-S2-C3-C4 94°; S2-C3-C4-N5 60°; C3-C4-N5-H16 49°; C3-C4-S8-C9 164° | 0.027 |
| 3 | C1-S2-C3-C4 -87°; S2-C3-C4-N5 154°; C3-C4-N5-H16 -180°; C3-C4-S8-C9 57° | 0.053 |
| 4 | C1-S2-C3-C4 59°; S2-C3-C4-N5 34°; C3-C4-N5-H16 45°; C3-C4-S8-C9 58° | 0.061 |
| 5 | C1-S2-C3-C4 96°; S2-C3-C4-N5 -49°; C3-C4-N5-H16 -176°; C3-C4-S8-C9 162° | 0.071 |

### C[Si](C)(C)[C@](N)(C#N)CC=O

| conformer | shape | energy above the lowest (eV) |
| --- | --- | --- |
| 1 | C1-Si2-C5-N6 -63°; Si2-C5-N6-H21 -174°; Si2-C5-C9-C10 -179°; C5-C9-C10-O11 3°; hydrogen bond N6-H···O11 2.23 Å | 0.000 |
| 2 | C1-Si2-C5-N6 -71°; Si2-C5-N6-H21 -179°; Si2-C5-C9-C10 64°; C5-C9-C10-O11 -122° | 0.079 |
| 3 | C1-Si2-C5-N6 -177°; Si2-C5-N6-H21 64°; Si2-C5-C9-C10 -179°; C5-C9-C10-O11 1°; hydrogen bond N6-H···O11 2.29 Å | 0.099 |
| 4 | C1-Si2-C5-N6 -55°; Si2-C5-N6-H21 -53°; Si2-C5-C9-C10 -60°; C5-C9-C10-O11 128° | 0.099 |
| 5 | C1-Si2-C5-N6 147°; Si2-C5-N6-H21 -58°; Si2-C5-C9-C10 61°; C5-C9-C10-O11 -10° | 0.106 |

### C[Si](C)(C)[C@](N)(C#N)COc1ccccc1

| conformer | shape | energy above the lowest (eV) |
| --- | --- | --- |
*/
The text goes on here.

1. Is it humanly possible to keep our thoughts from wandering during an entire service of worship? If not, is this sin?

2. How and when should we prepare for worship?

3. How can the sabbath be a delight to us?

4. The Apostle James teaches us that the love of money is a root of all evil. How is this revealed in this passage?

5. Does the fact that Jehovah will never forget their works mean that forgiveness has become impossible?

6. Did all these evils spoken of actually come upon Israel?